Any day now we’ll be introducing a new adoption profile website service. If your networking efforts have hit a wall and you’re looking for a new way to reach out to prospective birthparents, I hope you’ll check it out. [Editor’s note: Our new adoption profile website service is now up and running]. Or feel free to email me any time for more details. I’d be happy to help you with your adoption networking strategy in any way I can.
As I was putting together a feature sheet about some of the thing we’re planning to include in our new service, I started thinking about what makes a great adoption website.
Adoption websites are, or at least should be, as individual and dynamic as the people they’re created for. Just as no two adoptive parents are alike no two adoption websites should be alike, either. And yet, despite their individual differences, every great adoption website has some elements in common.
Here’s some of the ones that immediately came to my mind. I’d love to hear what you think of them, and what you think makes for a great adoption website and online experience.
Contains compelling content
Prospective birthparents click on adoption websites for one reason and one reason only: to find out more about you, or other prospective adoptive parents, and what kind of future you can offer their child. So don’t disappoint them when they arrive. Make sure that your content is not only strong but relevant — that it contains specifics about you, your reasons for adopting and the life you can provide their child.
Creates a strong first impression
In our time-strapped world, you have mere seconds to make your mark. In the case of your adoption website, either you grab prospective birthparents’ attention right away with large photos, smart design or eye-catching colors or you lose them. Your site needs to have impact and create trust from the start. After all, until the prospective birthparents actually speak to you, your website is the only thing they’ll have to go on.
The piece is interrupted here by calculated results:
+++
Conformers of C=C(C)[C@H]1O[C@H]1CCl, computed (isolated molecules, atoms numbered as in the SMILES, hydrogens last, ±0.1 kcal/mol)

| conformer | shape | relative energy (kcal/mol) |
| --- | --- | --- |
| 1 | C1-C2-C4-O5 9°; O5-C6-C7-Cl8 162° | 0.00 |
| 2 | C1-C2-C4-O5 9°; O5-C6-C7-Cl8 -78° | 1.33 |
| 3 | C1-C2-C4-O5 -128°; O5-C6-C7-Cl8 169° | 1.92 |
| 4 | C1-C2-C4-O5 -130°; O5-C6-C7-Cl8 -83° | 3.02 |
+++
Makes a statement
Your adoption website is your calling card. As a result, it needs to convey who you are and what you believe in. Just like your parent profile letter, it should tell your story simply and effectively through words, pictures, graphics and typography.
Visually interesting
If your adoption website doesn’t draw prospective birthparents in, it might just as well not exist at all. For that reason, your website should be pleasing to the eye and contain interesting elements that will create a mood and capture the essence of who you are.
Well organized
Because your adoption website is a reflection of your life and personality, it’s tempting to jam everything into it, just to make sure you’re fully covered. Don’t make that mistake. Instead, be judicious when it comes to choosing the details. Strip everything down to the essentials and be sure that whatever goes into your website has a reason to be there. If it doesn’t, don’t be afraid to take it out.
Easy to navigate
Given how short attention spans are today, your adoption website needs to be as dynamic and user friendly as possible. That means organizing your content into manageable chunks that are clearly displayed and easy to access. Knowing that users tend to jump around online — say, get a quick sense of you by checking out the family photos in your “Our Photos” section before reading up about you in your “About Us” section — make sure they can conveniently go from one section of your website to another.
Easy to read
With so many other websites to choose from, you’ll want to make sure that prospective birthparents not only find you, but stick around long enough to find out about you. Making your site inviting and easy to read through the use of clean and friendly design is one way to help them along. Avoid fancy fonts, reverse text and small point sizes. They may look snazzy, but for the most part they’re distractions.
Loads quickly
You could have the most comprehensive, well-designed adoption website in the world. But if your pages take a long time to load, nobody is going to wait around for them. Avoid weighing your pages down with too many photos or large files. Not only will they affect your loading time, they can even have a negative impact on where your site shows up on search engines.
Contains a call to action
Your website is a great way to introduce yourself to prospective birthparents. But remember, it’s just Step One. Besides learning about you, you want them to eventually contact you. Give them a hand: post your contact information prominently on each page and encourage them to reach out to you by email or phone.
Your adoption website is a great networking tool that could help you set yourself apart from the crowd and connect with prospective birthparents. But it’s not enough just to have one.
If you want to make a connection, you need to make sure that it’s visually appealing, contains strong content, and is easy to navigate and read. By incorporating these elements into your website, you can increase your odds of making an impact with prospective birthparents and perhaps of even finding a match.
What do you think makes a great adoption website? What have you done to get prospective birthparents to take notice of your site? What advice do you have for hopeful adoptive parents who are trying to get noticed online?